3rd Conference of the Association of European Qualitative Researchers in Psychology 2026 (EQuiP): Lyon (France), 8-10/07/2026 more information soon !!!
2nd Conference of the Association of European Qualitative
Researchers in Psychology 2024 (EQuiP): "Doing qualitative research in the age of uncertainty"
University of Milano-Bicocca, 26-28 June 2024

When we started our association, we decided to have our bi-annual conference always in even years so that it didn’t collide with some of the other main conferences that qualitative researchers in psychology may attend. The first EQuiP conference was originally planned to be held in 2020 and then – due to the pandemic – had to be postponed by one year. That put us in the situation where we needed to decide whether then next conference should be held in 2023 to keep the 2-year rhythm, or in 2024 to keep the even-year rhythm and avoid colliding with other relevant conferences.
The Conference intends to address the following question: “What does qualitative psychological research become in the age of uncertainty?” Innovation and social transformations, as critical features of our liquid contemporaneity, trouble traditional categories and challenge established practices, creating a state of structural uncertainty. This uncertainty may also be exacerbated by social, political, and environmental events having global repercussions - the pandemic, climate change, the war in Ukraine, rising unemployment rates and various attacks on human rights and dignity.
Putting these phenomena in the spotlight, the Conference encourages us – as researchers – to critically reflect on the “objects” we focus on and how we can understand and explain them by means of qualitative approaches.
Concerning the first issue, we ask ourselves what impact structural change and uncertainty exert on our research “objects”. To this end, we welcome research proposals focusing on the theme of change in its various manifestations - personal, environmental, social and organisational, political, technological - and/or its effects on individuals, organisations, and social contexts. Following the same line, we are interested in research highlighting how individuals and groups navigate uncertainty to promote innovation and change.
Concerning the second issue, we question how we can innovate our theoretical and research apparatuses to better capture the dimensions of change and fluidity. We therefore welcome methodological reflections and/or proposals introducing and discussing innovative practices to generate or analyse data. In fact, contemporary fragmentation and uncertainty also trouble traditional methods and methodologies, leading and encouraging us to imagine and craft new methodological discourses and practices.
In this age of uncertainty, psychological phenomena become fragmented, blurred, and challenging to grasp. Consequently, their understanding requires original and emancipatory visions, inviting qualitative researchers to adjust and experiment in a way that enables people and scholars to both pursue social justice and contest oppression. This Conference invites participants to abandon the certainty of analytical procedures, to put their imagination to work and propose new ways of doing research.
Keynote Speakers

Lorenzo Montali
University of Milano-Bicocca

What follows is a data listing that someone left in the piece.
/*
Relaxed crystal structure (calculated, ±0.03 eV/atom)

### Tl2Sn2S5
Space group C2/c (No. 15), 36 atoms in the conventional cell
Cell: a = 11.068 Å, b = 7.646 Å, c = 11.435 Å, β = 108.30 °
Tl ×8; neighbours 7 S at 3.05–3.59 Å
Sn ×8; neighbours 5 S at 2.41–2.61 Å
S ×4; neighbours 2 Sn at 2.46 Å, 4 Tl at 3.56–3.59 Å
S ×8; neighbours 2 Sn at 2.44–2.54 Å, 2 Tl at 3.05–3.23 Å
S ×8; neighbours 2 Sn at 2.41–2.61 Å, 3 Tl at 3.15–3.27 Å
Volume 229.7 Å³ per formula unit, formation energy -0.466 eV/atom
*/

Angelo Benozzo
University of Valle d' Aosta

Michael Bamberg
Clark University

Paula Castro
Universitário de Lisboa